September 13, 2011

It`s hard to understand...

It`s hard to understand what God is doing...Time is running out, we have only 5 days to the end of our project. We have only $115 to help orphans. We still need so much more! We still need a lot to bring a joy and blessing to the precious creation of God!
Today i was reading a Bible verse "Jesus answered and said unto him, What I do thou knowest not now; but thou shalt know hereafter." - John 13:7
It is hard to understand God`s plans.And i began to weep.I could not control my emotions and tears  were run on my face and run.

Yes, God cares about orphans.He did thousands miracles in our ministry and my personal life.
It's hard to understand why things happen sometimes, but God has a plan. We do not know a what plan.But He is in control.His plan is perfect, even we do not understand many things. He knows the best time and way.
It is hard to understand but we must to trust Him.Yes, God wants we have strong faith and do not upset and not give up.He wants we go ahead and live by the faith even it is heavy and you have big burden in your heart but you have nothing to help others... God wants we will have a strong faith even you have a big lump in throat and want to cry...Trials make us more pure in our hearts.  

We love much children!We love when God bless and we bring any blessing to them!We love to see their shining and happy eyes, when they enjoy any even a little blessing! We love to hug them and spend time with them.We love to enjoy each moment being with them!

Crystal structure (computed, machine-learned potential, ±5 kJ/mol per atom)

Dy2Ni12As7
Space group P-6 (No. 174), 21 atoms in the conventional cell
Cell: a = 9.333 Å, c = 3.776 Å
Dy ×1 at 0.6667 0.3333 0.5000
Dy ×1 at 0.3333 0.6667 0.0000
Ni ×3 at 0.0566 0.6195 0.5000
Ni ×3 at 0.2791 0.1269 0.5000
Ni ×3 at 0.4271 0.0487 0.0000
Ni ×3 at 0.0964 0.8841 0.0000
As ×3 at 0.2875 0.8821 0.5000
As ×3 at 0.4077 0.2963 0.0000
As ×1 at 0.0000 0.0000 0.5000
Volume 284.9 Å³ per formula unit, formation energy -1295 kJ/mol

We still beg Jesus help these poor children.We plead Jesus to help us bring these big blessings to 760 orphans.
We know many of you praying together with us.Thank you so much for your prayers, encouragements and love! Please, keep in praying!
Please, share with others the need help 760 orphans with school supplies.Thank you!


  1. Alla,

    I completely understand that it is hard to understand how God is working out His plan. Our response needs to be to remain faithful.

    I praise the Lord that, even though you may not be able to provide all of the school supplies by September 16, that He has given you and your team a greater blessing; that you are able to bring these children the Gospel of Jesus Christ! That is our greatest need!

  2. Orphan`s MinistrySeptember 15, 2011

    Thank you, Corey!

  3. Alla, I'm just now catching up on your blog after not visiting for a while. I hope the gift we sent will be able to help you to continue to help others, in whatever capacity you choose to use it :) Blessings! Please send our deepest regards to Oksana and Misha as well, and MANY HUGS to you all! :)


As cold waters to a thirsty soul, so is good news from a far country. Proverbs 25:25